• Before I tell my story, I know what you’re thinking. This is just another ghost story or myth. It’s not real. These things don’t exist. Well, I’m sorry to tell you this, but you are wrong. The things I’m going to share happened. These things are real and people live them every day. We lie to ourselves that they don’t but deep down, everyone knows. How do you think we are capable of creating creatures such as Slender Man? With that said, open your mind to the things that exist in the darkness as I share with you the hell that some close to me was forced to live. It’s a story I was asked to keep to myself, but people need to know the truth. You need to know what stalks us during the day and watches our dark perversions at night, waiting to corrupt and destroy.

    It was the middle of January. Paranormal Activity had just hit theaters and brought found footage films back to the cinema. It also made ghost stories famous again, a feat that hadn’t occurred since The Exorcist caused controversy decades ago. Like most of us do, Chase enjoyed the scares yet refused to believe in the existence of the things that go bump in the night. Yet he was fascinated with the supernatural. His fascination, as you may have guessed, came from a desire to debunk them as myth. Whether it be a ghost or skinwalker or a wendigo or even a rougarou. If it was thought to exist but never proven, he’d make sure it was known it was nonexistent. He was told that doing such things often didn’t end well. After all, you have plenty of stories portraying this and even if they are fiction, all fiction holds some air of truth to it.

    Sadly, Chase is stubborn and refused to listen to warnings of the consequences that would befall him if he continued up on this path. Such ridicule is what pushed him to step his game up and disprove the existence of them one thing we all believe in. An entity that we all know of yet refuse to accept exists, it is an agent of pure evil and exists only to spread chaos and ruin. A malevolent entity that never lived and never died yet haunts your dreams, or rather, your nightmares. This, is where his hell began.

    In our childhood town there was a legend about an old abandoned chapel that, supposedly, had been defiled by evil deeds, namely the brutal murders of several nuns and a priest. The act was so heinous that the Catholic Church shut it down as a means to allow the world to forget the horror that caused such bad publicity for them. Of course, being abandoned with such a horrid past, kids began to spread rumors causing young teens to do worse thing possible. They broke in and held séances, played with Ouija boards, practiced necromancy, all of the usual taboos of the paranormal. As a result, the place had become known as a gateway to hell. Some even believed that it was hell itself. Ironically, according to legend, the church’s cellar was the one place that was still safe as it had been a room housing many religious objects offering protection to those who needed it. The rest of the building was full of spirits. I’m sure you see where this is going.

    Chase showed up at the church a few days before Christmas. Yes, Christmas. Not Halloween or some other pagan holiday that is felt to be connected to an increase in spiritual activity or satanic worship, but Christmas. Being such a diehard horror fan, Chase knew exactly how he should set up his equipment and the perfect time to do the EVP session. Once everything was ready, he and a few friends waited on the remains of the altar where the victims were supposedly killed. There were a large number of symbols and drawings that showed the different amounts of worship there. Even more evident than those symbols, however, was the blood that seemed to still be fresh on the altar.

    After hours of waiting and fooling around, it got dark. Soon after, 3:00a.m. rolled around. I know I know, it’s a massive cliché. However, it’s a very accurate one since, in the world of the paranormal, this is the time when spirits, especially those that seek ruin, are most active. That’s why movies are always portraying it as the time for things to go wrong. At any rate, 3 came around and Chase started up the EVP session. Meanwhile, in another room, his closest friend, Sarah, conducted an EVP session while using an Ouija board. The typical questions were asked and, as time went on, they received no response. Finally, Chase asked, “Why did someone slaughter the nuns and priest?” As he waited for a response, the crew could feel the tension in the air. Footsteps were heard in the distance as Sarah appeared, having gotten nothing from the Ouija board. Seconds continued to pass with nothing happening. Then, the fun started.

    Lights began to flicker in a corner by the entrance to the building. Strange scratching sounds could be heard above and below them. Before long, the group began to show some fear, huddling together to try and protect themselves. The scratching seemed to move, slowly inching toward them until, after getting mere feet from Chase, it stopped. A low, guttural growl was heard behind them. Everyone was filled with terror as they slowly turned around to find…a dog. The dog barked at a hole in the floor boards, a rat exiting soon after. Immediately securing the stray so no one could be hurt, the whole crew let out a sigh of relief. Nothing happened after another 3 hours of investigating. Dawn came around and it was decided that nothing would happen. So, they packed up and prepared to get some sleep and go over their EVPs to see if anything was captured.

    A week later, Sarah called Chase. She had been the one to sift through the EVPs and found something interesting. Her voice trembling, she explained she’d found a strange indescribable voice that answered his question on the altar. Only one word was uttered. “Me,” it said. Sarah had taken the time to amplify it and make sure that it wasn’t something else that she was mistaking for speech. It scared the hell out of her and she refused to have anything else to do with it. Chase accused her of faking it and deleted the sound files, destroying the evidence that something supernatural was going on at the church. According to him, Sarah moved out of her house soon after and he lost touch with her. She said she’d heard that these things could follow you and she didn’t want to be anywhere nearby the church. He said it felt like she was hiding something but refused to tell.

    Not too long after this, Chase finally got married. She was a single mother he met in college during a seminar on, get this, demonology. She was an amazing woman and her daughter was an angel. Both were happy together and the little girl loved having a father. Things were pretty normal until one day when the girl was talking to no one at the park, near the edge of the woods. He found that the girl had developed an imaginary friend. Oddly enough, when asked what his name was she merely replied “slendy.” Slender Man was becoming a big thing around this time and he shrugged it off. That is, until she described him as a short, slender man with dark skin and eyes. He was bald and wore a cloak. According to her, when others entered the room he would put his hood up, as if to hide his face from anyone else.

    Chase figured that she was merely an imaginative girl who over heard him telling his friends about Slender Man. After all, he did refer to our favorite creepy pasta super star as “slendy.” So, Chase ignored it. Everything was normal between him and his new wife and daughter. Months passed and Slendy stuck around. Soon, Chase began to notice something odd in his stepdaughter’s room. Scratch marks along the walls. He figured maybe it was from her toys. However, they seemed to slowly move downward towards the floor, being closer and closer each day. His wife had also begun to behave strangely, saying that something felt wrong in the house. Chase comforted her while concealing the marks. It all was just coincidence. That’s what he kept telling himself.

    One night, as Chase sifted through music for a bachelor party, he noticed an unnamed sound file that wasn’t there before. Curious, he opened it. After a few seconds passed to load and buffer the sound, Chase got a shock he would never forget. The sound file was the recording from his night at the church, the same indescribable voice saying, “me.” Freaked out, he deleted the file and looked up to notice the wall seemed darker outside of his door. Weird as it was, Chase ignored it as a trick of the light. His wife then entered, blocking the doorway. She said she’d be taking their daughter to see her grandmother the following day and left. The wall was no longer darker than usual.

    As promised, Chase’s stepdaughter was taken to her grandmother’s home. It was an odd morning as the young girl refused to leave, saying that she had a dream where a woman with wings warned her of the consequences. If she left, her “friend” would no longer pester her and turn its sights on her family, being much more aggressive than it had been with her. Eventually, they convinced her to leave. Although Chase didn’t believe his stepdaughter and thought she was just overreacting to a nightmare, he couldn’t help but worry. His mind went back to the scratch marks in the girl’s room. Due to work, he hadn’t checked it recently. Deciding that seeing that they were all still in a general location on the wall would prove it’s nothing to worry about, he went down the hall to check her room. Upon opening the door, he immediately saw what he was secretly hoping he wouldn’t.

    The marks had moved to the floor, moving closer to the bed where she slept. A fresh one seemed to be right next to her bed. Something seemed to be wrong with the floor, almost as if something had scorched it in that spot. After pondering the possibilities, Chase decided he was overreacting and ignored it. However, just to be safe, he placed a line of salt across the floor in the doorway. IF the supernatural was real and IF there was something in the house, this would keep it from leaving the room. That’s what he thought would happen anyway. He heard the door open and shut, his wife having just returned home.

    As she rounded the corner and looked at him she froze. Chase was standing there watching her watch him. He was confused and worried as pure terror seemed to envelope her. He looked around yet nothing seemed out of the ordinary. Nothing besides his wife’s now pale, horrified face that is. Walking towards her, he reached out, asking what was wrong. She didn’t move or speak. As he reached her he took her back into the family room and sat her down. This is when she seemed to snap out of it. Not once, however, did she ever speak of what horrified her so. Soon after, she left to stay with her mother as well, asking Chase to come with. Begging. He saw no reason for it and told her he’d be waiting for her and their daughter to come back. Chase still regrets his decision. It was his last chance to get away before it was too late.

    That night Chase had nightmares of something standing in his daughter’s room. Something inhuman and more horrifying than anything you could dream up. He told me the best way he could describe it was if a necromorph and a clicker had a love child (he’s a massive gamer and loves survival horror). Trust me, that is probably the most horrifying thing you could every see. Anyway, as he looked at it, it opened its disfigured mouth, the world “me” being all that was said. Suddenly, a rush of air blew past, breaking the salt line. He glanced down at the broken line then looked back up. It was gone. Chase awoke soon after to a feeling of dread and foreboding. Hopelessness and utter sorrow enveloped him. He also noticed a cold chill emanating from the door to his room. He glanced down and noticed a figure standing there. Once again, he heard the word “me” uttered in that horrid voice. He woke up from this nightmare. This time it was real. The feeling was gone and so was the cold.

The piece is interrupted here by calculated results:
/*
## Crystal structures of MgC8N6 (computed, from a machine-learned potential, ±7 meV/atom)

A) P31m, 248.0 Å³ per formula unit, relative energy 30 meV/atom; a = 12.987 Å, c = 5.094 Å
   Mg: 6 N at 2.15–2.16 Å
   C: 1 to 3 C at 1.40 Å, 0 to 1 N at 1.16 Å
   N: 1 C at 1.16 Å, 1 Mg at 2.15–2.16 Å

B) Pmna, 209.0 Å³ per formula unit, relative energy 0 meV/atom; a = 7.525 Å, b = 5.303 Å, c = 10.478 Å
   Mg: 6 N at 2.14–2.18 Å
   C: 0 to 1 N at 1.16 Å, 1 to 3 C at 1.40 Å
   N: 1 C at 1.16 Å, 1 Mg at 2.14–2.18 Å

## Crystal structures of MgCO6

a) P-1, 118.4 Å³ per formula unit, relative energy 0 meV/atom; a = 5.179 Å, b = 8.678 Å, c = 10.539 Å, α = 90.9 °, β = 90.8 °, γ = 91.5 °
   Mg: 5 O at 1.95–2.17 Å
   C: 3 O at 1.25–1.31 Å
   O: 0 to 1 O at 1.21 Å, 0 to 1 C at 1.25–1.31 Å, 0 to 2 Mg at 1.95–2.17 Å

b) P1, 128.3 Å³ per formula unit, relative energy 1 meV/atom; a = 5.177 Å, b = 9.737 Å, c = 10.461 Å, α = 103.2 °, β = 90.0 °, γ = 90.9 °
   Mg: 5 O at 1.95–2.15 Å
   C: 3 O at 1.25–1.31 Å
   O: 0 to 1 O at 1.20 Å, 0 to 1 C at 1.25–1.31 Å, 0 to 2 Mg at 1.95–2.15 Å


## Crystal structures (computed, from a machine-learned potential, ±6 kJ/mol per atom)

### CsMg6B
Space group Cm (No. 8), 16 atoms in the conventional cell
Cell: a = 12.235 Å, b = 10.616 Å, c = 3.303 Å, β = 105.37 °
Cs ×2 at 0.1235 0.0000 0.6088; neighbours 2 Cs at 3.30 Å, 13 Mg at 3.65–4.46 Å
Mg ×4 at 0.3911 0.2477 0.3954; neighbours 9 Mg at 3.14–3.43 Å, 3 Cs at 3.83–4.46 Å
Mg ×4 at 0.6330 0.1577 0.1326; neighbours 2 B at 2.40 Å, 9 Mg at 2.90–3.43 Å, 2 Cs at 3.97–4.01 Å
Mg ×2 at 0.4326 0.0000 0.9386; neighbours 2 B at 2.48 Å, 8 Mg at 2.90–3.30 Å, 1 Cs at 3.65 Å
Mg ×2 at 0.8062 0.0000 0.8053; neighbours 1 B at 2.55 Å, 10 Mg at 3.11–3.31 Å, 2 Cs at 4.08–4.10 Å
B ×2 at 0.5897 0.0000 0.5909; neighbours 7 Mg at 2.40–2.55 Å
Volume 206.8 Å³ per formula unit, formation energy 227 kJ/mol

### URh2Ge2
Space group P4/nmm (No. 129), 10 atoms in the conventional cell, origin choice 2
Cell: a = 4.164 Å, c = 9.945 Å
U ×2 at 0.2500 0.2500 0.2537; neighbours 9 Rh at 3.17–3.72 Å, 9 Ge at 3.18–3.84 Å, 4 U at 4.16 Å
Ge ×2 at 0.2500 0.7500 0.5000; neighbours 4 Rh at 2.44 Å, 4 U at 3.22 Å
Ge ×2 at 0.2500 0.2500 0.8671; neighbours 5 Rh at 2.39–2.47 Å, 5 U at 3.18–3.84 Å
Rh ×2 at 0.2500 0.7500 0.0000; neighbours 4 Ge at 2.47 Å, 4 Rh at 2.94 Å, 4 U at 3.27 Å
Rh ×2 at 0.2500 0.2500 0.6273; neighbours 5 Ge at 2.39–2.44 Å, 5 U at 3.17–3.72 Å
Volume 86.2 Å³ per formula unit, formation energy -350 kJ/mol

### K6HgS4
Space group P6_3mc (No. 186), 22 atoms in the conventional cell
Cell: a = 9.917 Å, c = 7.588 Å
K ×6 at 0.7022 0.8511 0.7955; neighbours 4 S at 3.07–3.19 Å
K ×6 at 0.0552 0.5276 0.1225; neighbours 6 S at 3.19–3.73 Å
Hg ×2 at 0.3333 0.6667 0.4997; neighbours 4 S at 2.59–2.61 Å
S ×6 at 0.3797 0.1899 0.8968; neighbours 1 Hg at 2.59 Å, 7 K at 3.07–3.45 Å
S ×2 at 0.3333 0.6667 0.8435; neighbours 1 Hg at 2.61 Å, 9 K at 3.19–3.73 Å
Volume 323.1 Å³ per formula unit, formation energy -1234 kJ/mol

### Na3ScSiGeP2O12
Space group Cc (No. 9), 240 atoms in the conventional cell
Cell: a = 15.125 Å, b = 8.667 Å, c = 21.562 Å, β = 90.99 °
Na ×4 at 0.0062 0.0221 0.5047; neighbours 6 O at 2.39–2.60 Å
Na ×4 at 0.3276 0.9971 0.8284; neighbours 6 O at 2.34–2.60 Å
Na ×4 at 0.1655 0.3588 0.1710; neighbours 5 O at 2.24–2.58 Å
Na ×4 at 0.0035 0.6307 0.2397; neighbours 7 O at 2.31–2.50 Å
Na ×4 at 0.3103 0.6858 0.2367; neighbours 7 O at 2.38–2.80 Å
Na ×4 at 0.3271 0.6574 0.5708; neighbours 7 O at 2.21–2.89 Å
*/

    The next day a guy from his “ghost hunting” crew called him. Sarah had been found dead in her apartment . Apparently it was suicide. She had hung herself from the balcony in her room. Her bedroom door had a bunch furniture piled in front of it as if she had been trying to barricade herself in, hiding from something. Nearby was a note that simply said, “he followed me and keeps getting closer and closer. I’ve tried everything but nothing helps. I can’t take the terror of living knowing what he-no-IT wants from me. Chase, we never should have gone. That place was real, and we caught the attention of whatever was there. It’s why I left. I’m sorry I never said anything earlier. Maybe I could’ve saved you and myself.”

    Chase was overcome with depression and fear. He lowered his head in his doorway, weeping with grief over the loss of his friend. That’s when he noticed it. A scorch mark at his door and a scratch mark not far from it. Looking at his daughter’s room he realized the salt line had been broken. Chase wasn’t sure what to make of it yet, being his usual stubborn self, refused to believe it was anything paranormal. That night, as he fell asleep, he asked himself what it was that she saw that pushed her to suicide. He heard a voice say “me” nearby. The next morning, he awoke from a sound sleep. It shocked him massively. After going through his usual morning routine, he got ready to head to work while he made plans to head to Michigan where Sarah would be buried. Putting on his tie, he dropped his wedding band. As he bent over to pick it up from beneath his bed, he noticed another mark. It was a foot from his bed. After looking around he saw that there were no others besides the one next to his door. Chase began to do the only thing he felt could protect him. He grabbed his Bible and began to read.

Pasted in at this point: simulation data
# Relaxed crystal structures (computed, ±5 kJ/mol per atom)

### Li6CoNi9O20
Space group C2/m (No. 12), 72 atoms in the conventional cell
Cell: a = 22.733 Å, b = 2.791 Å, c = 11.387 Å, β = 114.05 °
Li ×4 at 0.7093 0.0000 0.1715
Li ×4 at 0.5942 0.5000 0.4423
Li ×4 at 0.5894 0.5000 0.9360
Co ×2 at 0.0000 0.5000 0.5000
Ni ×4 at 0.7022 0.0000 0.4005
Ni ×4 at 0.7009 0.0000 0.9024
Ni ×2 at 0.5000 0.0000 0.0000
Ni ×4 at 0.9012 0.0000 0.3003
Ni ×4 at 0.5985 0.5000 0.2018
O ×4 at 0.9093 0.5000 0.9246
O ×4 at 0.8871 0.5000 0.6691
O ×4 at 0.8008 0.0000 0.2059
O ×4 at 0.8025 0.0000 0.7140
O ×4 at 0.7936 0.0000 0.4871
O ×4 at 0.5900 0.0000 0.5804
O ×4 at 0.7932 0.0000 0.9792
O ×4 at 0.6116 0.0000 0.8255
O ×4 at 0.9980 0.0000 0.8895
O ×4 at 0.9982 0.0000 0.3890
Volume 329.9 Å³ per formula unit, formation energy -4590 kJ/mol

---

### MoAl5
Space group P321 (No. 150), 60 atoms in the conventional cell
Cell: a = 4.908 Å, c = 43.773 Å
Al ×6 at 0.6666 0.9931 0.2001
Al ×6 at 0.3224 0.3340 0.5996
Al ×2 at 0.3333 0.6667 0.7498
Al ×6 at 0.3320 0.0088 0.6995
Al ×2 at 0.6667 0.3333 0.5514
Al ×3 at 0.0000 0.3458 0.5000
Al ×3 at 0.0000 0.6564 0.0000
Al ×2 at 0.0000 0.0000 0.0484
Al ×2 at 0.0000 0.0000 0.5482
Al ×2 at 0.6667 0.3333 0.3487
Al ×2 at 0.3333 0.6667 0.9483
Al ×2 at 0.3333 0.6667 0.8500
Al ×6 at 0.6655 0.6758 0.0998
Al ×2 at 0.0000 0.0000 0.7498
Al ×2 at 0.6667 0.3333 0.8499
Al ×2 at 0.6667 0.3333 0.6482
Mo ×2 at 0.6667 0.3333 0.7492
Mo ×2 at 0.6667 0.3333 0.4503
Mo ×2 at 0.0000 0.0000 0.3511
Mo ×2 at 0.3333 0.6667 0.0493
Mo ×2 at 0.0000 0.0000 0.1494
Volume 91.3 Å³ per formula unit, formation energy -139 kJ/mol

* * *

# Relaxed crystal structures (±0.05 eV/atom)

### Li2NiVO4
Space group P-1 (No. 2), 24 atoms in the conventional cell
Cell: a = 5.068 Å, b = 5.772 Å, c = 7.651 Å, α = 79.51 °, β = 70.84 °, γ = 89.89 °
Li ×2 at 0.8246 0.0806 0.6737
Li ×2 at 0.5021 0.2399 0.9996
Li ×2 at 0.8348 0.5764 0.6695
V ×2 at 0.3345 0.3194 0.6615
V ×1 at 0.0000 0.5000 0.0000
Ni ×2 at 0.3324 0.8282 0.6683
Ni ×1 at 0.0000 0.0000 0.0000
O ×2 at 0.2735 0.6154 0.4969
O ×2 at 0.2516 0.1383 0.5132
O ×2 at 0.6062 0.4770 0.1730
O ×2 at 0.5893 0.9506 0.1749
O ×2 at 0.9380 0.2980 0.8327
O ×2 at 0.9264 0.7648 0.8460
Volume 69.2 Å³ per formula unit, formation energy -2.163 eV/atom

### TiAg
Space group P4/mmm (No. 123), 2 atoms in the conventional cell
Cell: a = 2.828 Å, c = 4.187 Å
Ti ×1 at 0.5000 0.5000 0.5000
Ag ×1 at 0.0000 0.0000 0.0000
Volume 33.5 Å³ per formula unit, formation energy 0.129 eV/atom
Same arrangement of atoms: VPt, TiAl, FeNi

-----

## Relaxed crystal structures (calculated, ±0.05 eV/atom)

### MgSm4Rh
Space group F-43m (No. 216), 96 atoms in the conventional cell
Cell: a = 13.834 Å
Sm ×24 at 0.7500 0.9365 0.2500
Sm ×24 at 0.0000 0.8116 0.0000
Sm ×16 at 0.6536 0.3464 0.3464
Mg ×16 at 0.5790 0.5790 0.4210
Rh ×16 at 0.6409 0.1409 0.3591
Volume 165.5 Å³ per formula unit, formation energy -0.347 eV/atom
Same arrangement of atoms: La4PdCd, Tb4RhCd, Dy4CoCd, Ce4IrCd

### Bi2TeI
Space group R-3m (No. 166), 24 atoms in the conventional cell
Cell: a = 4.364 Å, c = 53.135 Å
Bi ×6 at 0.3333 0.6667 0.2243
Bi ×6 at 0.0000 0.0000 0.3175
Te ×6 at 0.6667 0.3333 0.1411
I ×6 at 0.0000 0.0000 0.0692
Volume 146.1 Å³ per formula unit, formation energy -0.224 eV/atom

### Zr2OsPd
Space group Fm-3m (No. 225), 16 atoms in the conventional cell
Cell: a = 6.569 Å
Zr ×8 at 0.7500 0.7500 0.7500
Os ×4 at 0.0000 0.0000 0.5000
Pd ×4 at 0.0000 0.5000 0.5000
The article goes on here.

    Lights flickered and a strange voice was heard speaking. He couldn’t understand what was being said however. It sounded like Latin but he wasn’t certain. As he walked, he heard scratching following him to the front door. Chase did not turn or falter. He steadily read as he walked , pushing his fear out of his mind and letting himself accept the truth and accept he needed faith to protect him. Upon leaving the house he heard what sounded to him like “te mors expectet.” He stayed with his family that night and had the home blessed the next day. They all moved back in and lived happily…for a few months.

    His stepdaughter started talking to herself. He ignored it until he heard that fear inspiring name. Slendy. Immediately Chase began taking measures to protect the family from this entity. Just when it seemed as if everything was working and this time they would be safe, the worst happened. That night everyone thought they smelled rotting meat or something else that was horrible. Unable to locate the smell, they assumed it was just a problem with the plumbing and it was decided a plumber would be called the next day. A voice woke Chase, the words “wake up” being whispered into his ear. He stood up and entered the hallway. Something seemed off. It was way too quiet and way too dark. He headed to the end of the hall and looked around. He saw nothing. Not until he heard a scream from his wife, holding their daughter not far away. As he turned he saw it. The thing from his dream. It was staring him in the eye, those dark holes seeming like they were trying to suck his soul from him. Its body was horribly twisted and deformed, flesh hanging from bone as pus bubbled from open wounds. Skin boiled in places and nothing seemed to be worse than the smell. It’s mouth opened and he heard the words "te mors expectet” uttered in an inhuman voice full of cruelty and hatred.

    It vanished as the walls bled. Chase beckoned his wife to follow him as they ran to the door. He led them to the bible in the family room and had them read passage after passage as he grabbed the keys and slipped on shoes. He flung open the door and they left. As they drove away they saw it watching them. Once the house was out of sight, they felt they were safe. That’s when it appeared in the road causing him to swerve and slam into a tree. No one died thankfully, yet his wife was seriously hurt and he had a few broken bones as well. Their daughter was completely unharmed. After moving away, Chase told a paranormal specialist he met about his ordeal. The specialist explained that he had investigated the church and although the violent murders were real, that was it. Everything else had been rumors…at least it was until a cult had taken hold of the building for a few months. They practiced necromancy there and summoned a diabolical. According to the specialist, he had gotten lucky. The demon they faced was probably once human but had had its soul warped and malformed turning it into something inhuman, or rather, something that forgot its humanity. He and his team had fled when they came across an entity calling itself Legion. An ancient evil. He’d been told the building was demolished and had even went to the remains of the church. What Chase didn’t expect was that the Church had been demolished before his “investigation.” A supernatural force had recreated it to lure them in and now the specialist believed that it was behind the murders. That it had taken hold of someone and committed them. Lucky for Chase and his family, his knowledge of the occult allowed him to protect them just enough to prevent it from following. Chase isn’t certain of this though as the last thing he heard before losing consciousness in the accident was, “you’ll never be rid of me.” They’ve moved to Cincinnati and from what he’s told me, things have been great.

    Last I saw him, he was acting strangely. Once or twice, I thought I’d noticed his eyes were pure black. Probably just my imagination. It smelled horrible there too, but he told me it was a plumbing issue. Actually, it was then that he told me that I could never tell a soul about what had happened to them. If my paranoia is accurate, then I may have put myself in danger. Sure, no one was killed (not directly anyway) by the evil that plagued him, but that phrase “te mors expectet” that it kept uttering means “death awaits you….”

    I don’t expect you to believe any of this. I don’t expect you to want to believe it’s real. I just hope that should you get curious about the supernatural, you’re smart about it. Thank you for listening to my story. I hope I didn’t put you in danger as well.